
Rules, etc.

Class Schedule


Assignment Inspiration (Links)



More Ideas?

Do you have favorite video artist pieces, film excerpts, or film titles that you think apply to our assignments?

If you want to share with your classmates, come see me. If we agree that they are appropriate, we can post them here, too, and credit you!

Thanks for your PARTICIPATION!

Please kindly submit suggestions in the format used on this page for quick posting.

Resource Links

(Per Assignment)

Items posted by me we will watch and discuss together in class. Items suggested by your classmates we will watch in class if there is time, or you can view outside of class.

Items posted are generally more related to your assignments CONCEPTUALLY, and do not necessarily adhere to the technical requirements of your assignments.


Class Intro:

Powerpoint of early video pioneers


Assignment 1: "Biological/Processes"

Posted by Prof:

(Biological/Processes) Bill Viola “Egg Hatch—I Do Not Know What It Is I Am Like”, 1996 (4’30” excerpt from 89’ video)

(Biological/Processes) SFMOMA Pipilotti Rist’s gallery tour of “Stir Heart, Rinse Heart”, 2004 (2’22” interview with excerpts)

(Biological/Processes) Mona Hatoum “Corps Étranger”, 1994 (installation excerpt 2’ 46”)

installation context: http://www.oberlin.edu/images/Art067/07-3336.JPG

(Biological/Processes) Bruce Nauman “Walking in an Exaggerated Manner”, 1967-1968 (9’ 59”) http://www.youtube.com/watch?v=Qml505hxp_c

(Biological/Processes) Yoko Ono “Fly”, 1971 (5’30” excerpt)


Posted by Peers:



Assignment 2: "Montage/Meaning"

Posted by Prof:

[calculated results, not part of this piece]
____________
## Crystal structures (computed, ±0.03 eV/atom)

BaNb3NO7
Space group Cm (No. 8), 48 atoms in the conventional cell
Cell: a = 20.496 Å, b = 3.852 Å, c = 8.878 Å, β = 90.11 °
Ba ×2 at 0.9888 0.0000 0.2443
Ba ×2 at 0.5230 0.5000 0.7580
Nb ×2 at 0.6385 0.0000 0.0493
Nb ×2 at 0.7424 0.5000 0.2489
Nb ×2 at 0.6358 0.0000 0.4429
Nb ×2 at 0.8736 0.5000 0.5609
Nb ×2 at 0.7640 0.0000 0.7443
Nb ×2 at 0.8688 0.5000 0.9289
N ×2 at 0.7986 0.5000 0.7412
N ×2 at 0.6987 0.0000 0.8907
O ×2 at 0.9326 0.5000 0.0707
O ×2 at 0.6528 0.5000 0.1033
O ×2 at 0.7942 0.5000 0.0863
O ×2 at 0.7144 0.0000 0.2460
O ×2 at 0.5818 0.0000 0.2667
O ×2 at 0.8035 0.5000 0.3970
O ×2 at 0.6575 0.5000 0.4099
O ×2 at 0.9439 0.5000 0.4363
O ×2 at 0.5747 0.0000 0.5872
O ×2 at 0.8603 0.0000 0.5786
O ×2 at 0.7158 0.0000 0.5688
O ×2 at 0.9295 0.5000 0.7530
O ×2 at 0.8506 0.0000 0.9117
O ×2 at 0.5610 0.0000 0.9496
Volume 175.2 Å³ per formula unit, formation energy -2.694 eV/atom

BaNb3NO7
Space group P1 (No. 1), 24 atoms in the conventional cell
Cell: a = 3.841 Å, b = 8.898 Å, c = 10.504 Å, α = 89.27 °, β = 79.71 °, γ = 89.86 °
Ba ×1 at 0.0094 0.7534 0.9598
Ba ×1 at 0.9912 0.2452 0.0314
Nb ×1 at 0.3755 0.9265 0.2550
Nb ×1 at 0.7675 0.7501 0.4790
Nb ×1 at 0.3745 0.5571 0.2633
Nb ×1 at 0.6265 0.4388 0.7379
Nb ×1 at 0.2365 0.2411 0.5214
Nb ×1 at 0.6099 0.0604 0.7355
N ×1 at 0.4188 0.7463 0.1570
N ×1 at 0.1559 0.0960 0.6913
O ×1 at 0.5440 0.9324 0.8730
O ×1 at 0.8471 0.9065 0.3106
O ×1 at 0.7139 0.9010 0.5926
O ×1 at 0.2936 0.7491 0.4238
O ×1 at 0.7094 0.5915 0.5907
O ×1 at 0.8485 0.5892 0.3096
O ×1 at 0.5594 0.5692 0.8682
O ×1 at 0.4400 0.4218 0.1353
O ×1 at 0.1507 0.4147 0.7000
O ×1 at 0.2902 0.4124 0.4173
O ×1 at 0.7087 0.2584 0.5784
O ×1 at 0.5857 0.2555 0.8442
O ×1 at 0.2951 0.0935 0.4067
O ×1 at 0.4433 0.0681 0.1280
Volume 176.6 Å³ per formula unit, formation energy -2.689 eV/atom

BaNb3NO7
Space group Cm (No. 8), 48 atoms in the conventional cell
Cell: a = 20.676 Å, b = 3.840 Å, c = 8.902 Å, β = 90.61 °
Ba ×2 at 0.0059 0.0000 0.2298
Ba ×2 at 0.4800 0.5000 0.7599
Nb ×2 at 0.3695 0.0000 0.0569
Nb ×2 at 0.2604 0.5000 0.2478
Nb ×2 at 0.3641 0.0000 0.4504
Nb ×2 at 0.1280 0.5000 0.5482
Nb ×2 at 0.2406 0.0000 0.7507
Nb ×2 at 0.1332 0.5000 0.9313
N ×2 at 0.3022 0.0000 0.8891
N ×2 at 0.4441 0.0000 0.9603
O ×2 at 0.0732 0.5000 0.0724
O ×2 at 0.3474 0.5000 0.1088
O ×2 at 0.2091 0.5000 0.0828
O ×2 at 0.2844 0.0000 0.2572
O ×2 at 0.4178 0.0000 0.2729
O ×2 at 0.1980 0.5000 0.3968
O ×2 at 0.3436 0.5000 0.4139
O ×2 at 0.0587 0.5000 0.4271
O ×2 at 0.4270 0.0000 0.5903
O ×2 at 0.1414 0.0000 0.5803
O ×2 at 0.2859 0.0000 0.5709
O ×2 at 0.2065 0.5000 0.7424
O ×2 at 0.0781 0.5000 0.7503
O ×2 at 0.1537 0.0000 0.9051
Volume 176.7 Å³ per formula unit, formation energy -2.681 eV/atom

## Crystal structures (±1.2 kcal/mol per atom)

Ba2Nd7Si11N23
Space group Cmmm (No. 65), 172 atoms in the conventional cell
Cell: a = 10.872 Å, b = 22.939 Å, c = 9.643 Å
Ba ×4 at 0.0000 0.0000 0.2977; neighbours 8 N at 3.33–3.40 Å
Ba ×4 at 0.8355 0.5000 0.5000; neighbours 8 N at 2.71–3.14 Å
Nd ×8 at 0.5000 0.1208 0.7944; neighbours 8 N at 2.32–3.03 Å, 1 Si at 2.90 Å
Nd ×8 at 0.7500 0.2500 0.7674; neighbours 9 N at 2.56–3.26 Å
Nd ×4 at 0.5000 0.3349 0.5000; neighbours 9 N at 2.19–3.34 Å
Nd ×8 at 0.7855 0.1019 0.0000; neighbours 7 N at 2.24–2.91 Å
Si ×8 at 0.5000 0.3247 0.8386; neighbours 4 N at 1.69–1.76 Å
Si ×16 at 0.2304 0.1152 0.3389; neighbours 4 N at 1.68–1.78 Å
Si ×8 at 0.1515 0.5000 0.8275; neighbours 4 N at 1.69–1.75 Å
____________

The Original Kuleshov Experiment (17”)

Hitchcock Demonstrates Montage, 1964 (1’ 19”)

Kuleshov Effect, 2012 example (1’ 17”)

(The Psychology and Construction of Meaning via Framing and Composition)

CBS Version of “Toppling Saddam’s Statue”, 2003 (2’24”, watch first minute)
http://www.youtube.com/watch?v=8SneP29XbOw&feature=related (note cropping)

The Aljazeera perspective: (3’ 20” excerpt from the documentary film “Control Room”)

The Media Analysis: Peter Maass, in collaboration with ProPublica and The New Yorker -- “The Toppling: How the Media Created the Iconic Fall of Saddam's Statue”, 2010 (3’) http://www.youtube.com/watch?v=YDu7bXqx8Ig&feature=related

Maya Deren "Ritual in Transfigured Time", 1946 (14' 27") http://www.youtube.com/watch?v=ctFPrLtSWg8

Posted by Peers:



Assignment 3: "Witness" --Interview/Narrated Tour

Posted by Prof:

(Sounds and visual rhythm) Gary Hill “Meditations” 1986 (4’23”)

(Sounds and visual rhythm) Gary Hill “Primary”, 1978 (1’16”)

(Sounds and visual rhythm) Gary Hill “Wall Piece” 2000 (1’04”)

(Sounds and visual rhythm) Gary Hill discusses “Wall Piece in SFMOMA interview (2’ 37”)

(Sounds and visual rhythm) Pipilotti Rist ”Ever is Over All”, 1997 (installation excerpt 2’46”)
installation, smashing windows


(InterviewS) Stanislaw Mucha "Absolute Warhola", (film is 80 minutes, here is the trailer: http://www.youtube.com/watch?v=lSV8UtKX6No)

Stephen Colbert with Robert Reich, Oct 11, 2010 (6’34)

Ali G with Buzz Aldrin (4’29”)

(Interview) Bill Clinton on Fox News, 2006 (7’ 17”)
–-note close-ups, cropping, and body language

(Interview) Toni Morrison: Classism in the Community, 2012 (2’13”)


Also see:

(Interview) My interviews from “Luxor-Qurna Diaries”

(Tour) Vancouver Tour videos—see Granville Island in particular


An interview (or memory) assignment option: Create content for Healthcare Heros Media


Posted by Peers:



Assignment 4: "Memory"

Posted by Prof:

(Memory) SFMOMA interview with Doris Salcedo on the Importance of Memory, 2011 (2’22”) [She is a sculptor rather than video artist, but conceptually she has interesting thoughts that pertain to your assignment.]

(Memory) Mona Hatoum “Measures of Distance”, 1988
full video version (~15’): http://www.dailymotion.com/video/x31gw4_measures-of-distance-mona-hatoum_creation

[part 1 (~ 7’): http://www.youtube.com/watch?v=ZMAU2SfkXD0
part 2: (~8’) http://www.youtube.com/watch?v=ZMAU2SfkXD0 ]

(Memory) Sharin Neshat “Summer”, 2011 (2’55”)
[How do think she edited this? What were some of the steps you can identify?]

(Memory) Bill Viola “Ocean without a Shore”, Venice Biennale 2007 (interview with installation excerpts 6’03”)

(Memory) Linda Montano "Mitchell's Death", 1977 (30" excerpt of 22' piece. do we have full version in NMHU library?) http://www.vdb.org/node/1639

Maya Deren –excerpt from “The Living Gods of Haiti” (from dvd)
Ritual as maintenance of cultural memory


Posted by Peers:



The Future of Video
(The Future is Now)


Lev Manovich & Andreas Kratky "Soft Cinema: Navigating the Database", 2002 (watch dvd in class)


Tiffany Schlain on global collaborative Cloud Filmmaking:

"Connected", 2012-- http://connectedthefilm.com/

TED talks-- http://www.youtube.com/watch?v=KhHTVti7LIM


"The Cloud Filmmaking Manifesto" (with samples of cloud collaborations)-- http://www.tribecafilm.com/tribecaonline/future-of-film/The-Cloud-Filmmaking-Manifesto.html#.UADjNBxbx5f

Let it Ripple: Mobile Films for Global Change-- http://letitripple.org/


Locative Cinema:

The Locative Cinema Commission is a joint project of ZER01: The Art and Technology Network, The Banff New Media Institute at The Banff Centre, and the New Frontier program at the Sundance Institute: http://www.banffcentre.ca/programs/program.aspx?id=923

"A Machine to See With", Banff: http://www.youtube.com/watch?v=cD26y4ncDe4

Escape from the Tower of London, HP: http://h20621.www2.hp.com/video-gallery/us/en/d2a8e282b700a97a913c763aa26645d7520f8c10/r/video


Survelliance Camera Cinema:



+++
# T2IrZn (Fm-3m), T = Pm, Eu, Tb, Dy, Er, Tm, Yb and Lu (computed, ±1.2 kcal/mol per atom)

| compound | a (Å) | volume per formula unit (Å³) | shortest distance from T (Å) | formation energy (kcal/mol) |
| --- | --- | --- | --- | --- |
| Pm2IrZn | 7.052 | 87.7 | 3.05 | -48 |
| Eu2IrZn | 7.167 | 92.0 | 3.10 | -15 |
| Tb2IrZn | 6.938 | 83.5 | 3.00 | -53 |
| Dy2IrZn | 6.899 | 82.1 | 2.99 | -56 |
| Er2IrZn | 6.842 | 80.1 | 2.96 | -60 |
| Tm2IrZn | 6.814 | 79.1 | 2.95 | -60 |
| Yb2IrZn | 6.820 | 79.3 | 2.95 | -33 |
| Lu2IrZn | 6.768 | 77.5 | 2.93 | -61 |

* * *

Crystal structure (computed, ±1.2 kcal/mol per atom)

FeH4PO6
Space group P2_1/c (No. 14), 48 atoms in the conventional cell
Cell: a = 5.240 Å, b = 9.955 Å, c = 9.868 Å, β = 119.53 °
Fe ×4 at 0.6238 0.8250 0.7092; neighbours 6 O at 1.96–2.04 Å
P ×4 at 0.7628 0.1434 0.6732; neighbours 4 O at 1.53 Å
H ×4 at 0.8630 0.4405 0.7960; neighbours 1 O at 0.98 Å
H ×4 at 0.1569 0.3439 0.4815; neighbours 1 O at 0.97 Å
H ×4 at 0.5929 0.5370 0.7467; neighbours 1 O at 0.99 Å
H ×4 at 0.9088 0.3183 0.5222; neighbours 1 O at 0.98 Å
O ×4 at 0.9322 0.7035 0.7185; neighbours 1 P at 1.54 Å, 1 Fe at 1.98 Å
O ×4 at 0.7862 0.9903 0.6636; neighbours 1 P at 1.54 Å, 1 Fe at 2.00 Å
O ×4 at 0.4382 0.6731 0.7583; neighbours 1 P at 1.53 Å, 1 Fe at 1.98 Å
O ×4 at 0.3576 0.7917 0.4878; neighbours 1 P at 1.53 Å, 1 Fe at 1.96 Å
O ×4 at 0.1005 0.3610 0.5604; neighbours 2 H at 0.97 Å, 1 Fe at 2.04 Å
O ×4 at 0.3500 0.9421 0.7486; neighbours 2 H at 0.98 Å, 1 Fe at 2.03 Å
Volume 112.0 Å³ per formula unit, formation energy -467 kcal/mol


Crystal structures

### FeH6P3O12
Space group R-3c (No. 167), 132 atoms in the conventional cell
Cell: a = 9.030 Å, c = 22.528 Å
Fe ×6 at 0.3333 0.6667 0.1667; neighbours 6 O at 2.00 Å
P ×18 at 0.1196 0.7863 0.0833; neighbours 4 O at 1.50–1.57 Å
H ×36 at 0.2638 0.1408 0.1149; neighbours 1 O at 0.97 Å
O ×36 at 0.9730 0.7280 0.1304; neighbours 1 H at 0.97 Å, 1 P at 1.57 Å
O ×36 at 0.3890 0.5213 0.2185; neighbours 1 P at 1.50 Å, 1 Fe at 2.00 Å
Volume 265.1 Å³ per formula unit, formation energy -930 kcal/mol

---

### PbFe3H6PSO14
Space group R3m (No. 160), 78 atoms in the conventional cell
Cell: a = 7.255 Å, c = 16.641 Å
Fe ×9 at 0.1692 0.8308 0.8391; neighbours 6 O at 1.95–2.10 Å
P ×3 at 0.3333 0.6667 0.9833; neighbours 4 O at 1.52–1.55 Å
H ×9 at 0.0633 0.5316 0.2253; neighbours 1 O at 0.98 Å
H ×9 at 0.6000 0.8000 0.1111; neighbours 1 O at 0.99 Å
Pb ×3 at 0.3333 0.6667 0.6696; neighbours 12 O at 2.66–2.92 Å
S ×3 at 0.3333 0.6667 0.3577; neighbours 4 O at 1.46 Å
O ×3 at 0.3333 0.6667 0.2697; neighbours 1 S at 1.46 Å
O ×3 at 0.3333 0.6667 0.0744; neighbours 1 P at 1.52 Å
O ×9 at 0.1117 0.5558 0.3874; neighbours 1 S at 1.48 Å, 1 Fe at 2.10 Å, 1 Pb at 2.92 Å
O ×9 at 0.5635 0.7817 0.9503; neighbours 1 P at 1.55 Å, 1 Fe at 1.95 Å, 1 Pb at 2.88 Å
O ×9 at 0.9193 0.4596 0.2032; neighbours 1 H at 0.98 Å, 2 Fe at 1.98 Å, 1 Pb at 2.72 Å
O ×9 at 0.7482 0.8741 0.1312; neighbours 1 H at 0.99 Å, 2 Fe at 1.99 Å, 1 Pb at 2.66 Å
Volume 252.9 Å³ per formula unit, formation energy -972 kcal/mol

---

### RbFeH2P2O8
Space group R-3c (No. 167), 252 atoms in the conventional cell
Cell: a = 8.127 Å, c = 52.604 Å
Rb ×6 at 0.0000 0.0000 0.7500; neighbours 12 O at 2.99–3.23 Å
Rb ×12 at 0.0000 0.0000 0.8337; neighbours 12 O at 2.93–3.50 Å
Fe ×12 at 0.6667 0.3333 0.7473; neighbours 6 O at 1.98–2.02 Å
Fe ×6 at 0.6667 0.3333 0.8333; neighbours 6 O at 1.99 Å
P ×36 at 0.9713 0.5918 0.7872; neighbours 4 O at 1.50–1.60 Å
+++
The article goes on here.

Display Systems at the Applied Laboratory of Immersive and Virtual Embodiment (A.L.I.V.E.) at City Univeristy of Hong Kong (run by new media pioneers Sarah Kenderdine and Jeffrey Shaw)

